
Tuesday’s primary results might constitute a positive sign for Gov. Asa Hutchinson’s version of Medicaid expansion, dubbed “Arkansas Works.” Specifically, eight House and Senate races were targeted by opponents of the private option and the outcomes of those primaries were considered by many as a possible mandate on Arkansas Works.
For that reason, the governor also supported and endorsed candidates in those eight races and, of them, the governor’s preferred candidate won six of the eight seats. Although it is too early to predict the real effect these elections results might have on Arkansas Works, they would certainly seem to provide the governor’s effort with some momentum.
The Health Care Reform Legislative Task Force is scheduled to meet Monday to vote on recommendations for legislation to implement Arkansas Works, which will be considered at a special session beginning April 6. One of the biggest — and most controversial — aspects of the reforms that the task force will consider is the role that managed care will play in the governor’s final proposals. So far, this issue has been overshadowed by larger, more public, aspects of the effort to continue the Medicaid expansion. But behind the scenes, the role of managed care has dominated a great deal of the conversation about reforms.
Although more than half of all Medicaid beneficiaries nationwide receive at least some of their care through a third party managed care organization, Arkansas has not yet embraced this concept. The Stephen Group, which was engaged to advise the task force on this and other aspects of reform, has praised the state’s efforts to make reforms at the Medicaid provider level through establishing “payment improvement” models, such as “primary care medical homes” and “episodes of care”. However, The Stephen Group has also noted that three quarters of Medicaid expenditures are “unmanaged,” and it has strongly and consistently recommended that the state adopt a broader, more comprehensive managed care model.
Models of Managed Care
So, what is managed care? There are different models of managed care, but the dominant models presently in use involve a third-party managed care organization. In “full-risk managed care,” the Medicaid program pays a fee called a “capitated payment” to the MCO to cover all services for defined period of time. In “partial-risk managed care,” the program pays a capitated payment to the MCO to cover a smaller, defined set of services, and the Medicaid program covers the rest under the current fee-for-service model.
'''
# Relaxed crystal structures (computed, machine-learned potential, ±0.03 eV/atom)

### Y2MoO6
Space group C2/c (No. 15), 72 atoms in the conventional cell
Cell: a = 16.291 Å, b = 10.977 Å, c = 5.331 Å, β = 108.38 °
Y ×4 at 0.0000 0.6071 0.7500
Y ×4 at 0.0000 0.1356 0.7500
Y ×8 at 0.8315 0.6162 0.1210
Mo ×8 at 0.6539 0.3584 0.9399
O ×8 at 0.0918 0.5185 0.5779
O ×8 at 0.0726 0.2642 0.5816
O ×8 at 0.1061 0.2199 0.1312
O ×8 at 0.7350 0.4486 0.8662
O ×8 at 0.5795 0.4681 0.9873
O ×8 at 0.7285 0.7045 0.7421
Volume 113.1 Å³ per formula unit, formation energy -3.216 eV/atom

### Y2Mo4O15
Space group P2_1/c (No. 14), 42 atoms in the conventional cell
Cell: a = 6.763 Å, b = 9.581 Å, c = 10.514 Å, β = 105.56 °
Y ×4 at 0.2870 0.5223 0.2239
Mo ×4 at 0.5820 0.7438 0.0115
Mo ×4 at 0.1194 0.9027 0.1560
O ×4 at 0.4804 0.6265 0.1047
O ×4 at 0.7221 0.8464 0.4192
O ×4 at 0.3797 0.6679 0.4004
O ×4 at 0.7481 0.8659 0.1171
O ×4 at 0.3789 0.9405 0.1813
O ×4 at 0.1086 0.7214 0.1455
O ×4 at 0.0570 0.9702 0.2947
O ×2 at 0.0000 0.5000 0.5000
Volume 328.2 Å³ per formula unit, formation energy -2.517 eV/atom

### Y6MoO12
Space group P-1 (No. 2), 19 atoms in the conventional cell
Cell: a = 5.866 Å, b = 6.104 Å, c = 9.079 Å, α = 93.25 °, β = 102.98 °, γ = 112.41 °
Y ×2 at 0.2411 0.5555 0.8901
Y ×2 at 0.0048 0.2452 0.4235
Y ×2 at 0.3562 0.9244 0.3113
Mo ×1 at 0.0000 0.0000 0.0000
O ×2 at 0.1375 0.7555 0.0589
O ×2 at 0.3190 0.2403 0.9789
O ×2 at 0.0999 0.1226 0.2070
O ×2 at 0.2943 0.0898 0.5196
O ×2 at 0.6587 0.1875 0.2519
O ×2 at 0.0487 0.6037 0.3548
Volume 289.2 Å³ per formula unit, formation energy -3.443 eV/atom

### Y2Mo6O21
Space group P1 (No. 1), 58 atoms in the conventional cell
Cell: a = 7.211 Å, b = 7.239 Å, c = 17.893 Å, α = 90.68 °, β = 90.78 °, γ = 118.31 °
Y ×1 at 0.8059 0.6714 0.6604
Y ×1 at 0.1910 0.3371 0.3381
Y ×1 at 0.6228 0.2714 0.8107
Y ×1 at 0.3743 0.7243 0.1802
Mo ×1 at 0.1244 0.2952 0.8408
Mo ×1 at 0.5306 0.0487 0.5209
Mo ×1 at 0.8625 0.6889 0.1911
Mo ×1 at 0.1613 0.8275 0.8374
Mo ×1 at 0.4874 0.5322 0.4936
Mo ×1 at 0.8382 0.1796 0.1576
Mo ×1 at 0.3080 0.6303 0.6742
Mo ×1 at 0.6512 0.2851 0.3385
Mo ×1 at 0.9812 0.9603 0.0060
Mo ×1 at 0.6477 0.7863 0.8366
Mo ×1 at 0.0119 0.5565 0.4959
Mo ×1 at 0.3451 0.2072 0.1600
O ×1 at 0.0757 0.9695 0.6363
O ×1 at 0.2678 0.6075 0.2821
O ×1 at 0.7583 0.4103 0.9193
O ×1 at 0.7382 0.3946 0.7105
O ×1 at 0.9455 0.0152 0.3497
O ×1 at 0.2359 0.5945 0.0714
O ×1 at 0.2068 0.4032 0.7251
O ×1 at 0.5458 0.0808 0.4000
O ×1 at 0.8825 0.7580 0.0661
O ×1 at 0.8757 0.7584 0.7978
O ×1 at 0.2121 0.4305 0.4689
O ×1 at 0.5333 0.0862 0.1573
O ×1 at 0.7989 0.2227 0.5260
O ×1 at 0.1370 0.8831 0.1912
O ×1 at 0.4608 0.5192 0.8471
O ×1 at 0.4272 0.2237 0.5222
O ×1 at 0.7454 0.8766 0.1849
O ×1 at 0.0967 0.5316 0.8456
O ×1 at 0.5737 0.7572 0.7228
O ×1 at 0.9095 0.4503 0.4006
O ×1 at 0.2422 0.1339 0.0681
O ×1 at 0.1966 0.7653 0.7247
O ×1 at 0.5384 0.4493 0.4006
O ×1 at 0.8754 0.1269 0.0651
O ×1 at 0.7962 0.5987 0.5239
O ×1 at 0.1237 0.2447 0.1975
O ×1 at 0.4651 0.9115 0.8400
O ×1 at 0.1034 0.5495 0.5940
O ×1 at 0.4232 0.2328 0.2778
O ×1 at 0.7570 0.8587 0.9290
O ×1 at 0.2560 0.1223 0.8124
O ×1 at 0.5721 0.7970 0.4788
O ×1 at 0.9058 0.4674 0.1552
O ×1 at 0.8610 0.1173 0.8114
O ×1 at 0.2112 0.8045 0.4781
O ×1 at 0.5386 0.4761 0.1549
O ×1 at 0.4724 0.5523 0.5971
O ×1 at 0.7931 0.2151 0.2739
O ×1 at 0.1180 0.8602 0.9315
O ×1 at 0.4669 0.9198 0.6056
O ×1 at 0.7997 0.5931 0.2791
O ×1 at 0.1138 0.2284 0.9343
'''
In either case, the MCO takes the financial risk that the capitation payment will be sufficient to cover necessary services for each patient. This has the benefit of allowing the state to budget for predictable Medicaid costs. On the other hand, provider groups argue that the capitation model often results in limited patient access to necessary care.
In its report to the task force last October, The Stephen Group recommended that, based on its experience in other states, Arkansas should implement full-risk managed care across all populations. As an alternative to managed care for the entire program, the consultants suggested that the state should implement full-risk managed care for the aged, blind and disabled population — which represents 74 percent of expenditures — and expand the current payment improvement models to cover three especially high-cost populations: the elderly and physically disabled; the developmentally disabled; and those with severe and persistent mental illness.
What the Governor Might Do
As a final alternative, The Stephen Group suggested that the current payment improvement models be expanded to the entire Medicaid population, without incorporating any model using MCOs or capitated payments.
Thus far, the task force has not indicated any interest in a full-risk managed care approach for the entire Medicaid program. Instead, the discussions and the task force recommendations have centered on a using some type of managed care model for particular patient groups, with a goal of saving “at least $835 million,” but without including full-risk managed care.
In order to achieve those savings, the governor is widely expected to suggest implementing some kind of managed care for the behavioral health, developmental disabilities and, possibly, long-term care populations.
We can anticipate that the discussions and votes at Monday’s task force meeting will bring some clarity and public focus on the outlook for managed care and its potentially huge impact on our health care system. It will also be the first real indication of the primary election’s effect on support for continuing the private option in some form and a good preview of what to expect in the April 6 special session.